fbpx Chores and Your Child’s Development
Authored by Nexus Family Healing on February 25, 2020

If you are tired of trying to motivate your kids to do their chores, you are not alone.  Many kids have a hard time understanding why it matters to do their chores.  You want them to be able to take care of their own messes, but your kids feel like chores are boring.  You want them to make a meaningful contribution to the family, but your kids just want to play or rest. They might think a chore is too big to finish all at once and avoid doing it.  They might feel overwhelmed or confused about what it means to clean their room, or how to do it. 

“I feel like all I ever do is nag my kids!”

Childhood is when we learn how to become an adult, and kids feel smart when they do smart things.  Learning how to take ownership of household responsibilities is a life skill.  Being responsible for chores and tasks helps children learn how to be good citizens.

You can help motivate your kids to get their chores done. 

First, start a conversation with your child about having more responsibilities around the house.  Let them speak freely about their feelings, complaints, and objections that get in the way of being motivated.  Take time to listen and empathize with them, and acknowledge why they might feel that way.  Talking about feelings helps children be more sensitive to others and manage their own emotions.

Second, describe the direct benefits your child enjoys when their chores are finished.  Cleaning is a way to contribute to the whole family.  It is easier to find toys when they are organized.  Cleaning up the kitchen table after a craft project makes it available for another activity.  Folding your laundry keeps it from getting wrinkled.  Taking care of the family pet can make the animal happier to be around you.  Being a good helper is a very grown-up thing to do.

“My kids talk back when I ask them to do their chores!”

Next, pick out rewards you can give when they complete their chores.   Some parents offer a weekly or monthly allowance for getting the task list done on time, but anything your child wants could be used as a reward for finishing their chores, including play time with friends, television or computer time, or 1:1 time with you.  Ask your child what they are excited about, then agree on reasonable rewards.

Last, make a chore plan that fits your child’s age and skills.  Start with a simple chore list of manageable, age-appropriate tasks, and decide when they need to be done.  Break down big jobs into little tasks, and talk about the steps involved in each task.  Small steps are easier than big ones.  Especially for young children, giving praise for finishing tasks is more important than the quality of the job done.  Show them how to do the task, be patient, and give lots of positive feedback.  Remind your child of the reward they’ll get for finishing their chores.

This chore plan can help you set new rules and routines.  Be consistent to make them habits.  For example, clean-up should be a normal part of every play session.  Establish that nothing new can be taken out until the last toys are put away.  In the morning, young children can make their bed by pulling the sheets and covers up to their noses.  During meal times, the whole family can practice staying at the table together until the end of the meal, then cleaning up together. 

When things turn sour, let the child talk about their feelings and help them process them.  Avoid using punishments or threats, as this can trigger “fight or flight” responses that make it more difficult for your child to process their feelings.  Instead, express your disappointment, explain how the action affects others, and recommend how the child can fix things or problem-solve a solution together.  Ask questions to help them make their own choices about when and how to do their chores.

At all times, nurture your relationships with your children.  Model a can-do attitude, and keep the tone of your conversations positive.  Research has shown that children who have a routine set of chores tend to have higher self-esteem, behave more responsibly, and handle their emotions better.

Take a look at these resources for more information

The Purposeful Mom: 3 Reasons Kids Don’t Want Chores

Empowering Parents: 6 Days to Get Kids to Do Chores Now

Ask the Parent Coach: 8 Ways to Teach Your Kids to Clean Up

# Mixtures of solids and their lowest-energy products at 0 K (calculated)

EuTe + Nd2Te3: no products of lower energy found

UCl6 + 2 Er -> U + 2 ErCl3
Formation energies (eV): UCl6 -11.32; Er 0.00; U 0.00; ErCl3 -10.05.
ΔE = 1×(0.00) + 2×(-10.05) − 1×(-11.32) − 2×(0.00) = -8.78 ± 0.18 eV

GeO2 + 2 Zn -> Ge + 2 ZnO
Formation energies (eV): GeO2 -6.01; Zn 0.00; Ge 0.00; ZnO -3.65.
ΔE = 1×(0.00) + 2×(-3.65) − 1×(-6.01) − 2×(0.00) = -1.29 ± 0.1 eV

EuTe + Pr2Te3: no products of lower energy found
Ta3N5 + YN: no products of lower energy found
Sc2O3 + Cr2O3: no products of lower energy found

EuTe + Cr: no products of lower energy found
Ag2O + Lu2O3 → 2 AgLuO2   -7 ± 13 kJ/mol
3 OsCl4 + 4 Cr → 3 Os + 4 CrCl3   -1491 ± 40 kJ/mol
CeI3 + Al: no products of lower energy found
RbF + Bi: no products of lower energy found
Ir2S3 + Cr2S3: no products of lower energy found

* * *

Crystal structures (computed, ±0.05 eV/atom)

### SrMg6W
Space group P-6m2 (No. 187), 8 atoms in the conventional cell
Cell: a = 6.353 Å, c = 5.102 Å
Sr ×1; neighbours 12 Mg at 3.18 Å
Mg ×3; neighbours 8 Mg at 2.90–3.46 Å, 2 W at 3.05 Å, 2 Sr at 3.18 Å
Mg ×3; neighbours 8 Mg at 3.03–3.33 Å, 2 W at 3.18 Å, 2 Sr at 3.19 Å
W ×1; neighbours 12 Mg at 3.05–3.18 Å
Volume 178.4 Å³ per formula unit, formation energy 0.395 eV/atom
Same arrangement of atoms: CaMg6Ti, LiMg6Ti, LiMg6Nb, NaMg6V

### B8O
Space group P2_1/m (No. 11), 54 atoms in the conventional cell
Cell: a = 7.317 Å, b = 5.280 Å, c = 10.218 Å, β = 92.29 °
B ×4; neighbours 6 B at 1.69–1.80 Å
B ×4; neighbours 5 B at 1.77–1.85 Å
B ×4; neighbours 1 O at 1.47 Å, 5 B at 1.74–1.80 Å
B ×4; neighbours 6 B at 1.68–1.81 Å
B ×2; neighbours 6 B at 1.68–1.79 Å
B ×4; neighbours 6 B at 1.69–1.82 Å
B ×2; neighbours 6 B at 1.68–1.85 Å
B ×4; neighbours 1 O at 1.45 Å, 5 B at 1.74–1.80 Å
B ×2; neighbours 5 B at 1.79–1.84 Å
B ×2; neighbours 1 O at 1.48 Å, 5 B at 1.74–1.81 Å
B ×4; neighbours 1 O at 1.47 Å, 5 B at 1.74–1.80 Å
B ×4; neighbours 6 B at 1.68–1.84 Å
B ×2; neighbours 6 B at 1.68–1.81 Å
B ×2; neighbours 6 B at 1.68–1.84 Å
B ×2; neighbours 1 O at 1.44 Å, 5 B at 1.75–1.79 Å
B ×2; neighbours 1 O at 1.48 Å, 5 B at 1.74–1.79 Å
O ×2; neighbours 3 B at 1.47 Å
O ×2; neighbours 3 B at 1.44 Å
O ×2; neighbours 3 B at 1.47 Å
Volume 65.7 Å³ per formula unit, formation energy -0.582 eV/atom

### Cs2Nb4U4O23
Space group Cm (No. 8), 66 atoms in the conventional cell
Cell: a = 10.693 Å, b = 13.650 Å, c = 7.641 Å, β = 90.38 °
Cs ×2; neighbours 8 O at 3.14–3.27 Å
Cs ×2; neighbours 9 O at 3.16–3.82 Å
U ×4; neighbours 7 O at 1.80–2.47 Å
U ×4; neighbours 7 O at 1.80–2.47 Å
Nb ×4; neighbours 5 O at 1.85–1.98 Å
Nb ×4; neighbours 6 O at 1.94–2.02 Å
O ×4; neighbours 1 Nb at 1.85 Å, 2 U at 2.35–2.47 Å
O ×4; neighbours 1 Nb at 1.86 Å, 2 U at 2.35–2.47 Å
O ×4; neighbours 1 Nb at 1.98 Å, 2 U at 2.27–2.34 Å
O ×4; neighbours 1 Nb at 1.99 Å, 2 U at 2.25–2.31 Å
O ×4; neighbours 1 U at 1.81 Å, 2 Cs at 3.16–3.27 Å
O ×4; neighbours 1 U at 1.80 Å, 2 Cs at 3.22–3.25 Å
O ×4; neighbours 1 U at 1.80 Å, 2 Cs at 3.14–3.22 Å
O ×4; neighbours 1 U at 1.81 Å, 2 Cs at 3.19–3.24 Å
O ×4; neighbours 2 Nb at 1.97–2.02 Å, 1 U at 2.37 Å
O ×4; neighbours 2 Nb at 1.98–2.01 Å, 1 U at 2.38 Å
O ×2; neighbours 2 Nb at 1.88 Å
O ×2; neighbours 2 Nb at 1.94 Å
O ×2; neighbours 2 Nb at 1.95 Å, 1 Cs at 3.82 Å
Volume 557.6 Å³ per formula unit, formation energy -3.051 eV/atom

### N3I
Space group P-1 (No. 2), 16 atoms in the conventional cell

Center for Parenting Education: Benefits of Chores

Psychology Today: Kids Who Do Chores Flourish
Temma Ehrenfelt | February 24, 2015

Psychology Today: Age Appropriate Chores for Children          
Rebecca Jackson; Robert M. Pressman, Ph.D.; Stephanie Donaldson-Pressman, LICSW | November 13, 2014